Sunday, July 31, 2016

Maho Tsukai Precure Ep 26 : Runaway Flower!

Cure Up! Rapapa! This is my review of Maho Tsukai Precure Episode 26 Review and Kotoha decided to run away after a nightmare!

When Kotoha had a nightmare of Yamoh defeating Cure Miracle and Cure Magical and he swore to hunt her down for the Linkle Emerald. Later Kotoha learned about gratitude from Mirai and Riko who make breakfast for the whole family which she make cookies (without her magic) for Mirai and Riko.

The next morning, Kotoha took some belongings and left a note of goodbye to the two girls. Morfurun caught up to her and asked what has happened to her. Kotoha explained about the nightmare and she does not want anyone to get hurt because of the Linkle Emerald. When Kotoha ate the remaining cookies and it tasted salty and wondered why did Mirai and Riko claimed it is good. (Maybe the girls like salty cookies?)

But Yamoh arrived and decided to turn himself into a giant lizard creature and trapped Kotoha in his stomach. The girls arrived and started battling Yamoh but he is too strong. Kotoha wanted the girls to run as she don't want them to get hurt and asked why did they lied about the cookies.

Cure Miracle and Cure Magical explained they love her like family which touched Kotoha and awaken the Torubillion Ruby stone. (Is that the right stone?) Kotoha broke free and also joined in the fight. Cure Felice then used the Tourbillion Ruby to create a shield and she alone defeated Yamoh who finally reverted into a lizard. After Mr Genie mocked Yamoh for his failure, the three girls decided to return home with a stronger bond...

This episode had some tense moments unlike the last two episodes which Kotoha was killing with her innocent smile. Kotoha is not dumb and knew that Yamoh will hurt her down till the end of the Earth in order to get the Linkle Emerald and he will hurt her friends.

So Kotoha decided to make some cookies by herself without using her magic and mistaken salt for sugar. (Common Cliche in making food) Though the girls didn't complain on how the cookies didn't taste bad and their reason later was kinda of simple and not awakard. Seriously, if the cookies were given to someone not related to Kotoha, they will probably complained how bad it was. But then, this is a kids' fantasy show so realism is out of the window.

I am actually surprised that Yamoh is defeated midway through the season. You will think that perhaps he will at least survive till about 3/4 of the season but no, Yamoh is defeated and reverted into a lizard like the previous generals. The battle itself was okay although Cure Felice using the Tourbillion Ruby isn't that fancy since it is just a shield.

I am starting to think if the villains in this seasons are very weak compared to the last few seasons before since now the initial wave of villains are gone and Mr Genie is taking over without any rhythm or reason.

Overall, the episode is all right and with Yamoh gone, Mr Genie decided to take charge to attack the girls as they returned to the Magic World for a school function. Until then, see you in the next post.

Sunday, July 24, 2016

Maho Tsukai Precure Ep 25 : Beach Frenzy!

Cure Up! Rapapa! This is my review of Maho Tsukai Precure Episode 25 Review and the girls are heading to the beach for some Sun, Sand and Sea!

Basically, The Asahina Family together with Riko, Kotoha, Mayumi and Kana went to the beach and while Mirai's father volunteered to fix the freezer in the beach hut, the girls decided to have some fun instead.

Kotoha who misunderstood the meaning of fun instead used her magic to make things interesting-Like making a large float that can swim on it's own, creating a large watermelon and sandcastle and so on. Mirai and Riko had to reverse the spells since it is creating a large commotion on the beach.

The article is interrupted here by a data listing:
## Crystal structure (computed, machine-learned potential, ±0.7 kcal/mol per atom)

### NiMn2O14
Space group P1 (No. 1), 17 atoms in the conventional cell
Cell: a = 5.007 Å, b = 7.143 Å, c = 7.954 Å, α = 114.48 °, β = 93.50 °, γ = 102.55 °
Mn ×1 at 0.6116 0.6282 0.3114; neighbours 4 O at 1.58–1.84 Å
Mn ×1 at 0.9247 0.4240 0.6780; neighbours 4 O at 1.58–1.66 Å
Ni ×1 at 0.5286 0.6855 0.9456; neighbours 4 O at 1.87–1.95 Å
O ×1 at 0.8250 0.7980 0.4927; neighbours 1 Mn at 1.58 Å
O ×1 at 0.3073 0.9023 0.2846; neighbours 2 O at 1.30–1.42 Å
O ×1 at 0.7243 0.6275 0.1177; neighbours 1 Mn at 1.67 Å, 1 Ni at 1.87 Å
O ×1 at 0.5085 0.3934 0.2935; neighbours 1 Mn at 1.59 Å
O ×1 at 0.7160 0.1993 0.6257; neighbours 1 Mn at 1.58 Å
O ×1 at 0.7636 0.6150 0.7622; neighbours 1 Mn at 1.66 Å, 1 Ni at 1.90 Å
O ×1 at 0.1865 0.4649 0.8368; neighbours 1 Mn at 1.65 Å, 1 Ni at 1.92 Å
O ×1 at 0.0388 0.4313 0.4986; neighbours 1 Mn at 1.59 Å
O ×1 at 0.9169 0.0824 0.0915; neighbours 1 O at 1.21 Å
O ×1 at 0.9165 0.2252 0.0477; neighbours 1 O at 1.21 Å
O ×1 at 0.2922 0.7145 0.3096; neighbours 1 O at 1.42 Å, 1 Mn at 1.84 Å
O ×1 at 0.3062 0.0326 0.8150; neighbours 1 O at 1.21 Å
O ×1 at 0.3715 0.8944 0.1268; neighbours 1 O at 1.30 Å, 1 Ni at 1.95 Å
O ×1 at 0.4039 0.8817 0.7627; neighbours 1 O at 1.21 Å
Volume 249.0 Å³ per formula unit, formation energy -195 kcal/mol

* * *

G2V2O7 in Fd-3m (No. 227): G = Sm, Ho, Er and Lu (calculated, from a machine-learned potential, ±0.7 kcal/mol per atom)

Sm2V2O7: a 10.089 Å; formation energy -798 kcal/mol. Ho2V2O7: a 9.954 Å; formation energy -812 kcal/mol. Er2V2O7: a 9.933 Å; formation energy -814 kcal/mol. Lu2V2O7: a 9.873 Å; formation energy -812 kcal/mol.

Although Mirai and Riko did not complain to Kotoha about her behaviour, they were exhausted since they used a lot of energy. Kotoha volunteered to check how is the freezer but was tricked by Yamoh into a trap inside a cave.

Kotoha and Mofurun were ambushed by Yamoh and his Super Yokubal and Kotoha tried to fight back as Cure Felice. But Yamoh blamed her for making her friends tired because of her magic and she was shaken a bit.

However Cure Miracle and Cure Magical arrived to aid her and didn't blame her for her actions. After defeating the Yokubal, Kotoha apologies to Mirai and Riko for misue of her magic. They didn't reprimanded her but explain to her about how they are not suppose to use magic for every matter. Kotoha understand but not before using her magic one last time to restore the freezer and the girls were treated to some Strawberry Kakigori as their reward...

If this show is shown on a midnight slot, the girls will be wearing hot looking swimsuits but since the girls have hardly any body at all, we are only given kiddy swimsuits for this episode. (No Mirai's mother in a swimsuit either? I could imagine that a doujin will be about her mother hooking up with other men in the beach since her husband is only concerned of fixing the freezer!)

Kotoha still behave like a child and her presumption of fun is using her magic to surprise everyone on the beach. Of course, Mirai and Riko spent the whole day trying to prevent it from going out of control. Kotoha didn't realize how irresponsible her actions were and after being tricked and trapped by Yamoh, (Seriously, didn't she learn not to talk to strangers?)

She was being reprimanded by Yamoh of how her magic has make Mirai and Riko hate her which she nearly blamed herself. Mirai and Riko of course being good girls didn't blame her fully but explained of how she shouldn't abuse her magic so often.

Next comes numbers from a calculation. The piece continues afterwards.
Relaxed crystal structures (calculated, from a machine-learned potential, ±3 kJ/mol per atom)

MgIn2S4
Space group Fd-3m (No. 227), 56 atoms in the conventional cell, origin choice 2
Cell: a = 10.707 Å
Mg ×8 at 0.8750 0.3750 0.8750; neighbours 4 S at 2.45 Å
In ×16 at 0.0000 0.0000 0.0000; neighbours 6 S at 2.60 Å
S ×32 at 0.2573 0.9927 0.4927; neighbours 1 Mg at 2.45 Å, 3 In at 2.60 Å
Volume 153.4 Å³ per formula unit, formation energy -702 kJ/mol
Same arrangement of atoms: ZnSc2S4, CoFe2O4, Cr2AgTe4, MgBi2O4

MgIn2S4
Space group Cmc2_1 (No. 36), 56 atoms in the conventional cell
Cell: a = 7.888 Å, b = 12.553 Å, c = 12.381 Å
Mg ×4 at 0.0000 0.8632 0.6908; neighbours 6 S at 2.50–2.82 Å
Mg ×4 at 0.5000 0.9119 0.3479; neighbours 4 S at 2.39–2.52 Å
In ×4 at 0.5000 0.8283 0.6429; neighbours 4 S at 2.42–2.64 Å
In ×4 at 0.0000 0.8987 0.3645; neighbours 4 S at 2.42–2.48 Å
In ×8 at 0.7570 0.8824 0.9646; neighbours 6 S at 2.50–2.69 Å
S ×4 at 0.5000 0.7940 0.8535; neighbours 4 In at 2.42–2.69 Å
S ×8 at 0.7296 0.7603 0.1228; neighbours 2 In at 2.42–2.50 Å, 1 Mg at 2.53 Å
S ×4 at 0.0000 0.7767 0.8734; neighbours 2 Mg at 2.39–2.51 Å, 2 In at 2.59 Å
S ×4 at 0.5000 0.9952 0.5328; neighbours 3 In at 2.50–2.68 Å, 1 Mg at 2.52 Å
S ×4 at 0.0000 0.9951 0.5393; neighbours 3 In at 2.48–2.63 Å, 1 Mg at 2.50 Å
S ×8 at 0.7390 0.4993 0.7886; neighbours 2 Mg at 2.45–2.82 Å, 2 In at 2.47–2.63 Å
Volume 153.2 Å³ per formula unit, formation energy -657 kJ/mol

-----

# LiTiSi2O6 polymorphs (computed, from a machine-learned potential, ±6 kJ/mol)

A) Pbca, 104.5 Å³ per formula unit, energy above the lowest 0.0 kJ/mol; a = 5.276 Å, b = 18.051 Å, c = 8.780 Å
   Li: 5 O at 2.00–2.40 Å
   Ti: 6 O at 1.92–2.13 Å
   Si: 4 O at 1.59–1.64 Å
   O: 1 to 2 Si at 1.59–1.64 Å, 0 to 1 Li at 2.00–2.40 Å, 0 to 2 Ti at 1.92–2.13 Å
B) P-1, 105.5 Å³ per formula unit, energy above the lowest 2.2 kJ/mol; a = 5.313 Å, b = 6.456 Å, c = 6.567 Å, α = 84.5 °, β = 75.3 °, γ = 75.6 °
   Li: 4 O at 2.03–2.22 Å
   Ti: 6 O at 1.91–2.14 Å
   Si: 4 O at 1.59–1.63 Å
   O: 1 to 2 Si at 1.59–1.63 Å, 0 to 2 Ti at 1.91–2.14 Å, 0 to 1 Li at 2.03–2.22 Å
C) P-1, 108.1 Å³ per formula unit, energy above the lowest 31.7 kJ/mol; a = 6.998 Å, b = 7.326 Å, c = 7.347 Å, α = 80.9 °, β = 77.8 °, γ = 62.0 °
   Li: 4 O at 1.98–2.29 Å
   Ti: 6 O at 1.94–2.22 Å
   Si: 4 O at 1.58–1.67 Å
   O: 1 to 2 Si at 1.58–1.67 Å, 0 to 2 Ti at 1.94–2.22 Å, 0 to 2 Li at 1.98–2.29 Å


# LiTiSi3O8 polymorphs (±7 meV/atom)

A) P1, 165.8 Å³ per formula unit, relative energy 923 meV/atom
   Li: 4 O at 1.86–2.05 Å
   Ti: 4 to 5 O at 1.69–2.31 Å, 1 Ti at 2.85 Å
   Si: 3 O at 1.60–1.75 Å, 0 to 1 Si at 2.35 Å
   O: 0 to 1 O at 1.46 Å, 0 to 2 Si at 1.60–1.75 Å, 0 to 2 Li at 1.86–2.05 Å, 0 to 2 Ti at 1.69–2.31 Å
B) P-1, 143.1 Å³ per formula unit, relative energy 0 meV/atom
   Li: 4 O at 1.98–2.17 Å
   Ti: 6 O at 1.95–2.25 Å
   Si: 4 O at 1.59–1.67 Å
   O: 1 to 2 Si at 1.59–1.67 Å, 0 to 2 Ti at 1.95–2.25 Å, 0 to 1 Li at 1.98–2.17 Å


# LiTiSiO4 polymorphs

A) C222_1, 65.4 Å³ per formula unit, relative energy 24 meV/atom; a = 8.049 Å, b = 8.073 Å, c = 8.046 Å
   Li (0.608, 0.103, 0.375): 6 O at 1.97–2.29 Å
   Ti (0.868, 0.137, 0.627): 6 O at 1.97–2.10 Å
   Si (0.752, 0.000, 0.000): 4 O at 1.63–1.66 Å
   Si (0.000, 0.244, 0.250): 4 O at 1.63–1.67 Å
   O (0.121, 0.641, 0.636): 1 Si at 1.63 Å, 2 Li at 1.97–2.12 Å, 1 Ti at 1.99 Å
   O (0.364, 0.880, 0.614): 1 Si at 1.63 Å, 1 Ti at 1.97 Å, 2 Li at 1.97–2.12 Å

Yamoh himself has became obsessed of capturing Kotoha and the Linkle Emerald and it seems he is getting orders from Dokuroxy by talking to his bones. (Although Mr Genie think that he is losing his marbles since he couldn't hear anything from the bones Yamoh gathered)

~~~
Relaxed crystal structures (calculated, ±0.05 eV per atom)

Ta5Si3
Space group P6_3/mcm (No. 193), 16 atoms in the conventional cell
Cell: a = 7.473 Å, c = 5.230 Å
Ta ×6 at 0.7547 0.7547 0.2500; neighbours 5 Si at 2.59–2.85 Å, 10 Ta at 3.16–3.19 Å
Ta ×4 at 0.6667 0.3333 0.0000; neighbours 8 Ta at 2.62–3.16 Å, 6 Si at 2.64 Å
Si ×6 at 0.0000 0.6044 0.2500; neighbours 9 Ta at 2.59–2.85 Å
Volume 126.5 Å³ per formula unit, formation energy -4.51 eV per formula unit
Same arrangement of atoms: Th5Bi3, Mo5Si3, Er5Si3, Lu5Pt3

---

TaSi2
Space group P6_222 (No. 180), 9 atoms in the conventional cell
Cell: a = 4.769 Å, c = 6.553 Å
Ta ×3 at 0.0000 0.5000 0.1667; neighbours 10 Si at 2.60–2.81 Å, 4 Ta at 3.23 Å
Si ×6 at 0.8408 0.6816 0.5000; neighbours 3 Si at 2.55–2.63 Å, 5 Ta at 2.60–2.81 Å
Volume 43.0 Å³ per formula unit, formation energy -1.48 eV per formula unit
Same arrangement of atoms: WSi2, NbGe2, NbSi2, MoSi2

---

Ta2Si
Space group I4/mcm (No. 140), 12 atoms in the conventional cell
Cell: a = 6.147 Å, c = 5.054 Å
Ta ×8 at 0.3365 0.1635 0.0000; neighbours 4 Si at 2.62 Å, 11 Ta at 2.84–3.25 Å
Si ×4 at 0.5000 0.5000 0.2500; neighbours 2 Si at 2.53 Å, 8 Ta at 2.62 Å
Volume 47.7 Å³ per formula unit, formation energy -1.88 eV per formula unit
Same arrangement of atoms: Ta2Ni, RhPb2, Th2Hg, Hf2Ge

---

Ta5Si3
Space group I4/mcm (No. 140), 32 atoms in the conventional cell
Cell: a = 9.933 Å, c = 5.088 Å
Ta ×16 at 0.5751 0.2801 0.0000; neighbours 6 Si at 2.64–2.93 Å, 9 Ta at 2.88–3.26 Å
Ta ×4 at 0.5000 0.0000 0.7500; neighbours 10 Ta at 2.54–3.15 Å, 4 Si at 2.65 Å
Si ×8 at 0.6653 0.1653 0.5000; neighbours 10 Ta at 2.64–2.93 Å
Si ×4 at 0.0000 0.0000 0.2500; neighbours 2 Si at 2.54 Å, 8 Ta at 2.64 Å
Volume 125.5 Å³ per formula unit, formation energy -5.05 eV per formula unit
Same arrangement of atoms: Ce5Sn3, Pr5Sn3, Pr5Tl3, Zr5Al3

---

TaTc2Si
Space group Imm2 (No. 44), 8 atoms in the conventional cell
Cell: a = 3.137 Å, b = 4.159 Å, c = 8.806 Å
Ta ×2 at 0.0000 0.0000 0.2500; neighbours 8 Tc at 2.60–3.01 Å, 4 Si at 2.76–2.98 Å, 4 Ta at 3.14–4.16 Å
Si ×2 at 0.0000 0.5000 0.0077; neighbours 8 Tc at 2.61–3.11 Å, 4 Ta at 2.76–2.98 Å
Tc ×2 at 0.5000 0.5000 0.2452; neighbours 4 Ta at 2.60 Å, 4 Si at 2.61–3.11 Å, 6 Tc at 2.72–3.14 Å
Tc ×2 at 0.5000 0.0000 0.9972; neighbours 4 Si at 2.61 Å, 6 Tc at 2.72–3.14 Å, 4 Ta at 2.72–3.01 Å
Volume 57.4 Å³ per formula unit, formation energy -1.59 eV per formula unit

---

Ta2V3Si
Space group P6_3/mmc (No. 194), 12 atoms in the conventional cell
Cell: a = 4.973 Å, c = 8.265 Å
Ta ×4 at 0.6667 0.3333 0.4398; neighbours 3 Si at 2.91 Å, 9 V at 2.92–2.94 Å, 4 Ta at 3.04–3.14 Å
V ×6 at 0.8285 0.6570 0.7500; neighbours 4 V at 2.41–2.56 Å, 2 Si at 2.54 Å, 6 Ta at 2.92–2.94 Å
Si ×2 at 0.0000 0.0000 0.0000; neighbours 6 V at 2.54 Å, 6 Ta at 2.91 Å
Volume 88.5 Å³ per formula unit, formation energy -1.98 eV per formula unit
Same arrangement of atoms: Ta2Ni3Ga, Sc2Fe3Ru, Nb2Co3Si, W2Mn3Si

---

TaW4Si10
Space group I4/mmm (No. 139), 30 atoms in the conventional cell
Cell: a = 3.213 Å, c = 39.453 Å
Ta ×2 at 0.0000 0.0000 0.0000; neighbours 10 Si at 2.65–2.69 Å, 4 Ta at 3.21 Å
Si ×4 at 0.5000 0.5000 0.0346; neighbours 4 Si at 2.63 Å, 1 W at 2.65 Å, 4 Ta at 2.65 Å
Si ×4 at 0.0000 0.0000 0.1339; neighbours 5 Si at 2.60–2.63 Å, 5 W at 2.60–2.63 Å
Si ×4 at 0.5000 0.5000 0.2332; neighbours 5 Si at 2.59–2.63 Å, 5 W at 2.61 Å
Si ×4 at 0.0000 0.0000 0.3324; neighbours 5 Si at 2.59–2.63 Å, 5 W at 2.60 Å
~~~
Back to the text.

Overall, I felt it is similar to the previous episode of how Kotoha is still learning to be a human and how her magic has consequences if not used properly. The fight scene is predictable since the Super Yokubal didn't felt like a threat at all thanks to Cure Felice. (Oh yeah, Cure Felice can fly now)

Next week, Yamoh continued his plan to capture Kotoha as she decided to make cookies on her own for everyone. Until then, see you in the next post!

Thursday, July 21, 2016

My Experiences with the King of Fighters Series

My personal thoughts with the series. A non scripted thoughts of the series in general. Sorry if the sound quality was bad as I already tried my best with a sound editor.

Monday, July 18, 2016

Maho Tsukai Precure Ep 24 : Hard Work will be Rewarded!

Cure Up! Rapapa! This is my review of Maho Tsukai Precure Episode 24 Review and today Kotoha and Mofurun learn something about themselves.
After sharing the bed with Kotoha and Mofurun, Mirai felt terrible every morning. But after Mirai's Grandma suggested that Kotoha used the attic as her new room, Kotoha immediately get to work and used her magic to clear up the attic and created new furniture by herself. (Leaving Riko speechless since Kotoha is more proficiency in her magic)
But Kotoha relied on magic so much that she even tried to use her magic to help Mirai's father and Riko immediately stop her. It was then Riko explained that magic is not Omnipotent and they should used their own strength to help instead. Kotoha finally understand after helping Mirai's father and was rewarded with a glass of milk which she enjoyed it even more.
At the same time, Mofurun wanted to help in Kotoha's room and pushed a bit too hard. Mirai told her that it is all right that Mofurun has already helped them many times in the past. The two of them decided to make jewels necklace to decorate in Kotoha's room which she appreciate it.
The fight with Super Yokubal isn't interesting as Cure Felice overpowered again it with her pure strength although I find it odd that Kotoha's personality change when she is Cure Felice. As Kotoha, she is like an innocent girl curiously looking at everything around her but as Cure Felice, she became something like a Sage and fight with grace. Maybe the Linkle Emerald is her true form while Ha-Chan is a vessel that they both co-exist. (This is a little bit far fetched but hey, it's Precure!)

Overall, I felt this episode is more of character development for Kotoha and Mofurun. Riko knew how easy to get things done with magic since she too relied on magic when she first started to live on Earth. But after learning from Mirai and her family on how people can still move on without magic, she too agreed that magic is not Omnipotent. So seeing Kotoha "abusing" her magic had Riko explained on the importance of hard work and rewards which Kotoha understand it better.
As for the battles, I am pretty sure Cure Miracle and Cure Magical will return to shine the spotlight as I have a feeling that the two girls will probably get a new power up from Riko's father who is out searching clues about Mr Genie himself.

Girls, this is not how you want to get a Sun-Tan..
Not a good episode personally (There's really not much to talk about this episode) but next week might be fun as the girls goes to the beach for some Sun, Sand and Sea! (No Rizu in a swimsuit? Where is she for the last few episodes?) Unitil then, see you in the next post!

Sunday, July 10, 2016

Maho Tsukai Precure Ep 23 : From a Different Angle...

Cure Up! Rapapa! This is my review of Maho Tsukai Precure Episode 23 Review and Ha-Chan or should I say Hanami Kotoha is finally back with the girls!

Continuing from last week, the two girls were too happy to see Ha-Chan again although Ha-Chan has difficulties remembering what happened to her after she send Kushi's soul to rest. But she did mentioned of hearing a voice and seeing what looked like an ocean of flowers.

The rest of the episode is basically Ha-Chan exploring the world in a different point of view with hilarious results. When she saw a cat, she immediately try to follow it and fell down, thinking she can still fly.

A more funny moment was Ha-Chan literately creating a flying broomstick using the wand of from the Linkle Smartbook and Riko's expression was priceless. However Ha-Chan lose control of the broomstick and landed where Yamoh is and he is worshipping a make shift Dokuroxy straw man.

Yamoh was tempted by Mr Genie, Rabu to continue his revenge on the Precures and to find Dokuroxy's remains. When Yamoh was teased by some kids, he got mad and created a Super Yokubal which Ha-Chan tried to stop it but she is unable to transform for reasons unknown.

The girls arrived and transformed into Topaz form. But the girls are being pushed back and Ha-Chan rushed to save them which of course in Precure cliques, it meant that Ha-Chan need to have the courage to protect the one she cared.

With that, Ha-Chan transformed and defeated the Super Yokubal in no time. When the girls finally reported back to the headmaster which is what they were supposing to be doing in the first place, the headmaster allowed Riko and Ha-Chan to remain on Earth. When Mirai's mother came to the room, Mirai quickly came up with the name Hanami Kotoha for Ha-Chan which she instantly like it...

This episode is how Ha-Chan see things differently as she is now a full grown human. She can stand beside with Mirai and Riko as a Precure but she still lack some common sense. Like how she forgotten that she can't fly or squeeze into small openings like she used to. Although the mention of a voice and that ocean of flowers will play a significant role in future episodes.

Now Yamoh is like the Dokuroxy obsessed fan whose sole purpose is to revive him and Rabu is hiding in the shadows to see how things develop whic is clearly a more sinister villain than Batty and company.

Overall, this episode really showcase Hayami Saori's performance as she played an innocent girl looking at the world differently and a courageous Precure at the same time. In the next episode, Kotoha moved into Mirai's house and started creating her own room. That magic wand of her is really useful for such occasions. Until then, see you in the next post!

Sunday, July 3, 2016

Maho Tsukai Precure Ep 22 : The Sprout of Life! Cure Felice is Born!

Cure Up! Rapapa! This is my review of Maho Tsukai Precure Episode 22 Review and after the big battle with Dokuroxy, how are the girls coping when Ha-Chan left them in the previous episode?

The first half was a bit slow as the girls were leading a normal life in both school and home. But Mirai's mother could sense her hiding her emotions after Ha-Chan left them. Riko was tasked by Mirai's mother to support her daughter and they finally talked it out during a night broomstick ride.

At the same time, an unknown man (which I am guessing it is Riko's father) was updating the headmaster of his travels and discovered a broken lamp in the desert. An evil looking genie revived Yamoh and he went to collect some of Dokuroxy's bones and used it against the girls.

The girls were getting beaten by the new Super Yokubal until Mofurun reminded them with a cup of milk to always smile no matter what happened. The Linkle Smartbook glowed and a young girl appeared in front of them.

So Cure Felice is doing her version of Tenbu Korin from Saint Seiya Shaka?

The girl then used the Linkle Smartbook to transform into Cure Felice. She defeated the Yokubal in no time and introduce herself to the girls who were stumped at first. But Mirai recognize her face and realise she is Ha-Chan! She returned back to the girls with open arms...

The new opening sequences with Ha-Chan

The New Ending Song sung by the three girls

This episode is pretty decent for the introduction of Cure Felice. Mirai and Riko were kinda of wondering what should they do with their lives after defeating Dokuroxy in the beginning. Riko was able to focus on her studies which make her the top student in the school. But Mirai has doubts in the first half and it make sense since Mirai is like Megumi who doesn't have a goal or dream before becoming a Precure and now with everything is over (for a moment) what should Mirai be focusing now?

Thanks to Mirai's mother who know her daughter like the back of her hand, asked Riko to help support Mirai in her time of anxiety. Sure enough, the two girls had a pep talk and decided to go and have a fun time in the town. 

The mysterious Genie character which I haven't figure out his name doesn't seem to be part of the Dark Magician group as he was just observing (and reviving) Yamoh who is spotted with long hair. So it will be interesting to see what Mr Genie's agenda is in future episodes. Yamoh himself is filled with vengeance against the girls and use Dokuroxy's bones which was shattered in the previous episode and turned it into Super Yokubal creatures. (Although I find that the headmaster didn't realize that even a bone piece of Dokuroxy can be used for evil during the episode)

Finally we have Ha-Chan who is now Cure Felice. I find her all right although Toei gave her a puff up skirt which I really dislike and her design remind me of those Hippie girls in the 60s and 70s. (You mean, the more sunlight Cure Felice absorb, the higher she get?)

At least Cure Felice can defend herself (Cure Scarlet, Cure Moonlight and Milky Rose will always be the badass cures in the series) and her new item which resemble a microphone with a rose on it was her finisher move.

The last scene was very sweet of Ha-Chan to give a smile to the girls and they welcome back her like old friends. As I predicted before in the first episode, Hayami Saori is finally a Precure and we have probably one of the better casting in the series. (Now if only Nazuka Kaori will join as a Precure then my Ultimate Precure Onee-Chan Harem can be completed!)

For a former fairy with wings, Ha-Chan sure has problems flying a normal Magic Broomstick.

In the next episode, Ha-Chan begin her life as a full fledged human with the girls but first, she must learn how to fly a broomstick which seems to be the hardest thing for her at the moment! Until then, see you in the next review!